+++
Relaxed crystal structures (calculated, from a machine-learned potential, ±0.07 eV per atom)

### BaC4O4
Space group I4/mcm (No. 140), 36 atoms in the conventional cell
Cell: a = 6.306 Å, c = 12.406 Å
Ba ×4; neighbours 8 O at 2.74 Å
C ×16; neighbours 1 O at 1.25 Å, 2 C at 1.46 Å
O ×16; neighbours 1 C at 1.25 Å, 2 Ba at 2.74 Å
Volume 123.4 Å³ per formula unit, formation energy -11.85 eV per formula unit

---

### ThSb
Space group Fm-3m (No. 225), 8 atoms in the conventional cell
Cell: a = 6.295 Å
Th ×4; neighbours 6 Sb at 3.15 Å, 12 Th at 4.45 Å
Sb ×4; neighbours 6 Th at 3.15 Å
Volume 62.4 Å³ per formula unit, formation energy -2.21 eV per formula unit
Same arrangement of atoms: NdP, SnC, AgC, KGe

---

### Nd2Fe
Space group R-3m (No. 166), 18 atoms in the conventional cell
Cell: a = 5.182 Å, c = 19.835 Å
Nd ×3; neighbours 6 Fe at 3.06 Å, 14 Nd at 3.51–4.77 Å
Nd ×3; neighbours 2 Fe at 2.64 Å, 12 Nd at 3.33–4.46 Å
Nd ×6; neighbours 4 Fe at 2.50–3.22 Å, 13 Nd at 3.33–4.77 Å
Fe ×6; neighbours 8 Nd at 2.50–3.22 Å, 3 Fe at 3.27 Å
Volume 76.9 Å³ per formula unit, formation energy 0.86 eV per formula unit

* * *

# Polymorphs of Li4Ni3SbO8 (computed, machine-learned potential, ±2 kcal/mol)

A) C2/c, 144.4 Å³ per formula unit, energy above the lowest 0.4 kcal/mol
   Li: 6 O at 2.02–2.45 Å
   Ni: 6 O at 1.87–2.11 Å
   Sb: 6 O at 1.97–1.99 Å
   O: 2 to 3 Ni at 1.87–2.11 Å, 3 Li at 2.02–2.45 Å, 0 to 1 Sb at 1.97–1.99 Å
B) C2/m, 143.9 Å³ per formula unit, energy above the lowest 1.9 kcal/mol
   Li: 6 O at 2.08–2.28 Å
   Ni: 6 O at 1.88–2.08 Å
   Sb: 6 O at 1.97–1.99 Å
   O: 2 to 3 Ni at 1.88–2.08 Å, 3 Li at 2.08–2.28 Å, 0 to 1 Sb at 1.97–1.99 Å
C) C2/c, 144.4 Å³ per formula unit, energy above the lowest 0.0 kcal/mol
   Li: 6 O at 2.02–2.45 Å
   Ni: 6 O at 1.87–2.10 Å
   Sb: 6 O at 1.97–1.99 Å
   O: 2 to 3 Ni at 1.87–2.10 Å, 3 Li at 2.02–2.45 Å, 0 to 1 Sb at 1.97–1.99 Å
D) P2/c, 144.0 Å³ per formula unit, energy above the lowest 0.2 kcal/mol
   Li: 6 O at 2.06–2.29 Å
   Ni: 6 O at 1.88–2.09 Å
   Sb: 6 O at 1.97–1.99 Å
   O: 2 to 3 Ni at 1.88–2.09 Å, 3 Li at 2.06–2.29 Å, 0 to 1 Sb at 1.97–1.99 Å

---

# Lowest-energy products of mixtures of solids, 0 K

Sb2O3 + PtO2 = Pt + Sb2O5   -1.43 ± 0.16 eV
3 BeBr2 + 2 Ce = 3 Be + 2 CeBr3   -6.92 ± 0.2 eV
CeTe2 + Tm = CeTe + TmTe   -1.95 ± 0.15 eV
Na2Te + Zn: no products of lower energy found
Cs2O + Co: no products of lower energy found
3 EuF3 + La = 3 EuF2 + LaF3   -5.33 ± 0.3 eV
Tm2Te3 + ZnTe: no products of lower energy found
LaCl3 + CoCl2: no products of lower energy found
MgBr2 + PBr5: no products of lower energy found
FeF3 + La = Fe + LaF3   -7.55 ± 0.1 eV

---

2 Sb2O3 + 3 Ce -> 4 Sb + 3 CeO2
Formation energies (kcal/mol): Sb2O3 -170.8348; Ce 0.0000; Sb 0.0000; CeO2 -263.7218.
ΔE = 4×(0.0000) + 3×(-263.7218) − 2×(-170.8348) − 3×(0.0000) ≈ -449 ± 6 kcal/mol

LuI3 + Mn: no products of lower energy found

---

Sb2O3 + ReO2: no products of lower energy found
2 TlF3 + 3 Cd ⟶ 2 Tl + 3 CdF2   -155 ± 5 kcal/mol
+++

Copy the lines above exactly.

Relaxed crystal structures (calculated, from a machine-learned potential, ±0.07 eV per atom)

### BaC4O4
Space group I4/mcm (No. 140), 36 atoms in the conventional cell
Cell: a = 6.306 Å, c = 12.406 Å
Ba ×4; neighbours 8 O at 2.74 Å
C ×16; neighbours 1 O at 1.25 Å, 2 C at 1.46 Å
O ×16; neighbours 1 C at 1.25 Å, 2 Ba at 2.74 Å
Volume 123.4 Å³ per formula unit, formation energy -11.85 eV per formula unit

---

### ThSb
Space group Fm-3m (No. 225), 8 atoms in the conventional cell
Cell: a = 6.295 Å
Th ×4; neighbours 6 Sb at 3.15 Å, 12 Th at 4.45 Å
Sb ×4; neighbours 6 Th at 3.15 Å
Volume 62.4 Å³ per formula unit, formation energy -2.21 eV per formula unit
Same arrangement of atoms: NdP, SnC, AgC, KGe

---

### Nd2Fe
Space group R-3m (No. 166), 18 atoms in the conventional cell
Cell: a = 5.182 Å, c = 19.835 Å
Nd ×3; neighbours 6 Fe at 3.06 Å, 14 Nd at 3.51–4.77 Å
Nd ×3; neighbours 2 Fe at 2.64 Å, 12 Nd at 3.33–4.46 Å
Nd ×6; neighbours 4 Fe at 2.50–3.22 Å, 13 Nd at 3.33–4.77 Å
Fe ×6; neighbours 8 Nd at 2.50–3.22 Å, 3 Fe at 3.27 Å
Volume 76.9 Å³ per formula unit, formation energy 0.86 eV per formula unit

* * *

# Polymorphs of Li4Ni3SbO8 (computed, machine-learned potential, ±2 kcal/mol)

A) C2/c, 144.4 Å³ per formula unit, energy above the lowest 0.4 kcal/mol
   Li: 6 O at 2.02–2.45 Å
   Ni: 6 O at 1.87–2.11 Å
   Sb: 6 O at 1.97–1.99 Å
   O: 2 to 3 Ni at 1.87–2.11 Å, 3 Li at 2.02–2.45 Å, 0 to 1 Sb at 1.97–1.99 Å
B) C2/m, 143.9 Å³ per formula unit, energy above the lowest 1.9 kcal/mol
   Li: 6 O at 2.08–2.28 Å
   Ni: 6 O at 1.88–2.08 Å
   Sb: 6 O at 1.97–1.99 Å
   O: 2 to 3 Ni at 1.88–2.08 Å, 3 Li at 2.08–2.28 Å, 0 to 1 Sb at 1.97–1.99 Å
C) C2/c, 144.4 Å³ per formula unit, energy above the lowest 0.0 kcal/mol
   Li: 6 O at 2.02–2.45 Å
   Ni: 6 O at 1.87–2.10 Å
   Sb: 6 O at 1.97–1.99 Å
   O: 2 to 3 Ni at 1.87–2.10 Å, 3 Li at 2.02–2.45 Å, 0 to 1 Sb at 1.97–1.99 Å
D) P2/c, 144.0 Å³ per formula unit, energy above the lowest 0.2 kcal/mol
   Li: 6 O at 2.06–2.29 Å
   Ni: 6 O at 1.88–2.09 Å
   Sb: 6 O at 1.97–1.99 Å
   O: 2 to 3 Ni at 1.88–2.09 Å, 3 Li at 2.06–2.29 Å, 0 to 1 Sb at 1.97–1.99 Å

---

# Lowest-energy products of mixtures of solids, 0 K

Sb2O3 + PtO2 = Pt + Sb2O5   -1.43 ± 0.16 eV
3 BeBr2 + 2 Ce = 3 Be + 2 CeBr3   -6.92 ± 0.2 eV
CeTe2 + Tm = CeTe + TmTe   -1.95 ± 0.15 eV
Na2Te + Zn: no products of lower energy found
Cs2O + Co: no products of lower energy found
3 EuF3 + La = 3 EuF2 + LaF3   -5.33 ± 0.3 eV
Tm2Te3 + ZnTe: no products of lower energy found
LaCl3 + CoCl2: no products of lower energy found
MgBr2 + PBr5: no products of lower energy found
FeF3 + La = Fe + LaF3   -7.55 ± 0.1 eV

---

2 Sb2O3 + 3 Ce -> 4 Sb + 3 CeO2
Formation energies (kcal/mol): Sb2O3 -170.8348; Ce 0.0000; Sb 0.0000; CeO2 -263.7218.
ΔE = 4×(0.0000) + 3×(-263.7218) − 2×(-170.8348) − 3×(0.0000) ≈ -449 ± 6 kcal/mol

LuI3 + Mn: no products of lower energy found

---

Sb2O3 + ReO2: no products of lower energy found
2 TlF3 + 3 Cd ⟶ 2 Tl + 3 CdF2   -155 ± 5 kcal/mol